[Request]
Write out the material below again, unchanged.

[Material]
Crystal structures of NaCuO2 (calculated, ±7 meV/atom)

A) P4/mmm, 45.5 Å³ per formula unit, energy above the lowest 303 meV/atom
   Na: 8 O at 2.49 Å
   Cu: 4 O at 1.84 Å
   O: 2 Cu at 1.84 Å, 4 Na at 2.49 Å

B) Cmcm, 51.7 Å³ per formula unit, energy above the lowest 16 meV/atom
   Na: 6 O at 2.32–2.45 Å
   Cu: 4 O at 1.82 Å
   O: 2 Cu at 1.82 Å, 3 Na at 2.32–2.45 Å

C) Pnnm, 44.9 Å³ per formula unit, energy above the lowest 30 meV/atom
   Na: 6 O at 2.40 Å
   Cu: 4 O at 1.84 Å
   O: 2 Cu at 1.84 Å, 3 Na at 2.40 Å

D) R-3m, 39.8 Å³ per formula unit, energy above the lowest 128 meV/atom
   Na: 6 O at 2.32 Å
   Cu: 6 O at 2.01 Å
   O: 3 Cu at 2.01 Å, 3 Na at 2.32 Å

E) C2/m, 45.2 Å³ per formula unit, energy above the lowest 0 meV/atom
   Na: 6 O at 2.35–2.38 Å
   Cu: 4 O at 1.83 Å
   O: 2 Cu at 1.83 Å, 3 Na at 2.35–2.38 Å

Crystal structures of NaCuPO4 (±5 kJ/mol)

1) P2_12_12_1, 82.4 Å³ per formula unit, energy above the lowest 6.2 kJ/mol; a = 4.768 Å, b = 7.134 Å, c = 9.689 Å
   Na (0.981, 0.732, 0.312): 7 O at 2.41–2.69 Å
   Cu (0.498, 0.437, 0.457): 5 O at 1.91–2.30 Å
   P (0.067, 0.976, 0.866): 4 O at 1.53–1.56 Å
   O (0.835, 0.531, 0.779): 1 P at 1.53 Å, 1 Cu at 1.92 Å, 2 Na at 2.43–2.54 Å
   O (0.748, 0.978, 0.878): 1 P at 1.53 Å, 1 Cu at 2.00 Å, 2 Na at 2.42–2.69 Å
   O (0.790, 0.610, 0.530): 1 P at 1.54 Å, 1 Cu at 1.99 Å, 2 Na at 2.41–2.46 Å
   O (0.301, 0.219, 0.397): 1 P at 1.56 Å, 2 Cu at 1.91–2.30 Å, 1 Na at 2.43 Å
2) P2_1/c, 75.4 Å³ per formula unit, energy above the lowest 0.0 kJ/mol; a = 4.990 Å, b = 8.823 Å, c = 7.981 Å, β = 120.9 °
   Na (0.159, 0.356, 0.200): 8 O at 2.32–2.76 Å
   Cu (0.000, 0.000, 0.000): 6 O at 1.96–2.39 Å
   Cu (0.500, 0.500, 0.000): 4 O at 1.91–1.98 Å
   P (0.657, 0.323, 0.702): 4 O at 1.53–1.55 Å
   O (0.335, 0.366, 0.532): 1 P at 1.53 Å, 1 Cu at 1.96 Å, 2 Na at 2.32–2.76 Å
   O (0.931, 0.377, 0.682): 1 P at 1.53 Å, 1 Cu at 1.98 Å, 2 Na at 2.32–2.66 Å
   O (0.289, 0.608, 0.106): 1 P at 1.54 Å, 1 Cu at 1.91 Å, 2 Na at 2.33–2.54 Å
   O (0.662, 0.353, 0.218): 1 P at 1.55 Å, 2 Cu at 1.98–2.39 Å, 2 Na at 2.44–2.56 Å

Crystal structures of NaDyO2 (±0.6 kcal/mol)

A) C2/c, 54.3 Å³ per formula unit, relative energy 0.0 kcal/mol
   Na: 6 O at 2.40–2.71 Å
   Na: 6 O at 2.38–2.69 Å
   Dy: 6 O at 2.28–2.30 Å
   Dy: 6 O at 2.29 Å
   O: 3 Dy at 2.29 Å, 3 Na at 2.40–2.69 Å
   O: 3 Dy at 2.28 Å, 3 Na at 2.38–2.71 Å

B) I4_1/amd, 54.0 Å³ per formula unit, relative energy 0.2 kcal/mol
   Na: 6 O at 2.31–2.85 Å
   Dy: 6 O at 2.28–2.31 Å
   O: 3 Dy at 2.28–2.31 Å, 3 Na at 2.31–2.85 Å

C) R-3m, 55.0 Å³ per formula unit, relative energy 0.9 kcal/mol
   Na: 6 O at 2.52 Å
   Dy: 6 O at 2.29 Å
   O: 3 Dy at 2.29 Å, 3 Na at 2.52 Å

Crystal structures of NaErF4 (±4 kJ/mol)

A) P4/mmm, 77.0 Å³ per formula unit, energy above the lowest 0.4 kJ/mol
   Na: 8 F at 2.38 Å
   Er: 8 F at 2.26 Å
   F: 2 Er at 2.26 Å, 2 Na at 2.38 Å

B) I4_1/amd, 76.9 Å³ per formula unit, energy above the lowest 0.0 kJ/mol
   Na: 8 F at 2.38 Å
   Er: 8 F at 2.26 Å
   F: 2 Er at 2.26 Å, 2 Na at 2.38 Å

Crystal structures of NaErO2 (±7 meV/atom)

A) C2/c, 53.0 Å³ per formula unit, energy above the lowest 0 meV/atom; a = 6.577 Å, b = 13.075 Å, c = 5.871 Å, β = 123.0 °
   Na (0.000, 0.320, 0.250): 6 O at 2.37–2.66 Å
   Na (0.000, 0.556, 0.250): 6 O at 2.39–2.68 Å
   Er (0.500, 0.433, 0.750): 6 O at 2.26–2.28 Å
   Er (0.500, 0.693, 0.750): 6 O at 2.27 Å
   O (0.706, 0.437, 0.208): 3 Er at 2.26–2.28 Å, 3 Na at 2.37–2.68 Å

[Reply]
Crystal structures of NaCuO2 (calculated, ±7 meV/atom)

A) P4/mmm, 45.5 Å³ per formula unit, energy above the lowest 303 meV/atom
   Na: 8 O at 2.49 Å
   Cu: 4 O at 1.84 Å
   O: 2 Cu at 1.84 Å, 4 Na at 2.49 Å

B) Cmcm, 51.7 Å³ per formula unit, energy above the lowest 16 meV/atom
   Na: 6 O at 2.32–2.45 Å
   Cu: 4 O at 1.82 Å
   O: 2 Cu at 1.82 Å, 3 Na at 2.32–2.45 Å

C) Pnnm, 44.9 Å³ per formula unit, energy above the lowest 30 meV/atom
   Na: 6 O at 2.40 Å
   Cu: 4 O at 1.84 Å
   O: 2 Cu at 1.84 Å, 3 Na at 2.40 Å

D) R-3m, 39.8 Å³ per formula unit, energy above the lowest 128 meV/atom
   Na: 6 O at 2.32 Å
   Cu: 6 O at 2.01 Å
   O: 3 Cu at 2.01 Å, 3 Na at 2.32 Å

E) C2/m, 45.2 Å³ per formula unit, energy above the lowest 0 meV/atom
   Na: 6 O at 2.35–2.38 Å
   Cu: 4 O at 1.83 Å
   O: 2 Cu at 1.83 Å, 3 Na at 2.35–2.38 Å

Crystal structures of NaCuPO4 (±5 kJ/mol)

1) P2_12_12_1, 82.4 Å³ per formula unit, energy above the lowest 6.2 kJ/mol; a = 4.768 Å, b = 7.134 Å, c = 9.689 Å
   Na (0.981, 0.732, 0.312): 7 O at 2.41–2.69 Å
   Cu (0.498, 0.437, 0.457): 5 O at 1.91–2.30 Å
   P (0.067, 0.976, 0.866): 4 O at 1.53–1.56 Å
   O (0.835, 0.531, 0.779): 1 P at 1.53 Å, 1 Cu at 1.92 Å, 2 Na at 2.43–2.54 Å
   O (0.748, 0.978, 0.878): 1 P at 1.53 Å, 1 Cu at 2.00 Å, 2 Na at 2.42–2.69 Å
   O (0.790, 0.610, 0.530): 1 P at 1.54 Å, 1 Cu at 1.99 Å, 2 Na at 2.41–2.46 Å
   O (0.301, 0.219, 0.397): 1 P at 1.56 Å, 2 Cu at 1.91–2.30 Å, 1 Na at 2.43 Å
2) P2_1/c, 75.4 Å³ per formula unit, energy above the lowest 0.0 kJ/mol; a = 4.990 Å, b = 8.823 Å, c = 7.981 Å, β = 120.9 °
   Na (0.159, 0.356, 0.200): 8 O at 2.32–2.76 Å
   Cu (0.000, 0.000, 0.000): 6 O at 1.96–2.39 Å
   Cu (0.500, 0.500, 0.000): 4 O at 1.91–1.98 Å
   P (0.657, 0.323, 0.702): 4 O at 1.53–1.55 Å
   O (0.335, 0.366, 0.532): 1 P at 1.53 Å, 1 Cu at 1.96 Å, 2 Na at 2.32–2.76 Å
   O (0.931, 0.377, 0.682): 1 P at 1.53 Å, 1 Cu at 1.98 Å, 2 Na at 2.32–2.66 Å
   O (0.289, 0.608, 0.106): 1 P at 1.54 Å, 1 Cu at 1.91 Å, 2 Na at 2.33–2.54 Å
   O (0.662, 0.353, 0.218): 1 P at 1.55 Å, 2 Cu at 1.98–2.39 Å, 2 Na at 2.44–2.56 Å

Crystal structures of NaDyO2 (±0.6 kcal/mol)

A) C2/c, 54.3 Å³ per formula unit, relative energy 0.0 kcal/mol
   Na: 6 O at 2.40–2.71 Å
   Na: 6 O at 2.38–2.69 Å
   Dy: 6 O at 2.28–2.30 Å
   Dy: 6 O at 2.29 Å
   O: 3 Dy at 2.29 Å, 3 Na at 2.40–2.69 Å
   O: 3 Dy at 2.28 Å, 3 Na at 2.38–2.71 Å

B) I4_1/amd, 54.0 Å³ per formula unit, relative energy 0.2 kcal/mol
   Na: 6 O at 2.31–2.85 Å
   Dy: 6 O at 2.28–2.31 Å
   O: 3 Dy at 2.28–2.31 Å, 3 Na at 2.31–2.85 Å

C) R-3m, 55.0 Å³ per formula unit, relative energy 0.9 kcal/mol
   Na: 6 O at 2.52 Å
   Dy: 6 O at 2.29 Å
   O: 3 Dy at 2.29 Å, 3 Na at 2.52 Å

Crystal structures of NaErF4 (±4 kJ/mol)

A) P4/mmm, 77.0 Å³ per formula unit, energy above the lowest 0.4 kJ/mol
   Na: 8 F at 2.38 Å
   Er: 8 F at 2.26 Å
   F: 2 Er at 2.26 Å, 2 Na at 2.38 Å

B) I4_1/amd, 76.9 Å³ per formula unit, energy above the lowest 0.0 kJ/mol
   Na: 8 F at 2.38 Å
   Er: 8 F at 2.26 Å
   F: 2 Er at 2.26 Å, 2 Na at 2.38 Å

Crystal structures of NaErO2 (±7 meV/atom)

A) C2/c, 53.0 Å³ per formula unit, energy above the lowest 0 meV/atom; a = 6.577 Å, b = 13.075 Å, c = 5.871 Å, β = 123.0 °
   Na (0.000, 0.320, 0.250): 6 O at 2.37–2.66 Å
   Na (0.000, 0.556, 0.250): 6 O at 2.39–2.68 Å
   Er (0.500, 0.433, 0.750): 6 O at 2.26–2.28 Å
   Er (0.500, 0.693, 0.750): 6 O at 2.27 Å
   O (0.706, 0.437, 0.208): 3 Er at 2.26–2.28 Å, 3 Na at 2.37–2.68 Å